Indonesia: October 8, 1999


Religious violence in the Maluku islands have left eleven dead and nearly fifty injured. Most of the damage appears to have been done by the military as they attempted to disperse rioting mobs. On Timor, Indonesian military commanders warned Interfet to stay out of West Timor, or else. The first East Timorese refugees from West Timor were flown back to East Timor. It was considered too dangerous to bring them back overland because of all the anti-independence militiamen on the East-West Timor border.

October 7; Overnight an Interfet patrol ran into a militia roadblock and a firefight ensued. Two Australian troops were seriously wounded. Two militiamen were killed, several wounded and the rest captured or dispersed into the bush. This occurred near the East-West Timor border, where most militia groups have set up shop, still terrorizing any East Timorese they could find. Interfet has been moving into this area.

[a data listing, not part of this piece]
~~~
**Tautomers (computed, isolated molecules, 298.15 K, ±2 kJ/mol)**

| tautomer A | tautomer B | ΔH (A to B) (kJ/mol) | ΔG (A to B) (kJ/mol) |
| --- | --- | --- | --- |
| N=C(O)Cc1ccccc1 | NC(O)=Cc1ccccc1 | 39 | 39 |
| N=C(O)Cc1ccccc1 | NC(=O)Cc1ccccc1 | -46 | -48 |
| CC(=O)NCCC(C)C#N | C=C(O)NCCC(C)C#N | 109 | 112 |
| CC(=O)NCCC(C)C#N | CC(O)=NCCC(C)C#N | 50 | 53 |
| CS(=O)(=O)CC(=O)Nc1cccc(O)c1 | CS(=O)(=O)CC(O)=Nc1cccc(O)c1 | 53 | 54 |
| CS(=O)(=O)CC(=O)Nc1cccc(O)c1 | CS(=O)(=O)CC(O)=NC1=CC(=O)CC=C1 | 125 | 121 |
| CS(=O)(=O)CC(=O)Nc1cccc(O)c1 | CS(=O)(=O)CC(=O)NC1=CC(=O)CC=C1 | 71 | 68 |
| CS(=O)(=O)CC(=O)Nc1cccc(O)c1 | CS(=O)(=O)C=C(O)N=C1C=CC=C(O)C1 | 168 | 167 |
| CC(=O)Oc1cnccc1C=O | C=C(O)Oc1cnccc1C=O | 105 | 104 |


Interaction energies, computed (isolated molecules, molecules kept rigid in the shapes that they have in contact, zero with the same shapes far apart, machine-learned potential, ±0.1 kcal/mol):

[SiH3]/C=C/C1CC1 and C, Si···C

distance (Å)  interaction energy (kcal/mol)
4.11          -0.9
4.31          -1.2
4.51          -1.3
4.71          -1.3
4.91          -1.2
5.21          -1.0
5.51          -0.8
6.01          -0.5
6.51          -0.3
7.51          -0.1
8.51          -0.1
10.51         0.0

C[C@@H]1CSCS1 and ClC(Cl)Cl, S···Cl

distance (Å)  interaction energy (kcal/mol)
3.51          -3.3
3.71          -5.2
3.91          -5.7
4.11          -5.5
4.31          -4.9
4.61          -3.9
4.91          -2.9
5.41          -1.8
5.91          -1.1
6.91          -0.4
7.91          -0.2
9.91          0.0

CBr and CBr, Br···Br

distance (Å)  interaction energy (kcal/mol)
3.97          -1.7
4.17          -2.5
4.37          -2.7
4.57          -2.6
4.77          -2.3
5.07          -1.9
5.37          -1.4
5.87          -0.9
6.37          -0.6
7.37          -0.3
8.37          -0.1
10.37         -0.1


# Electron affinities of radicals, calculated (isolated molecules, 298.15 K, ±0.5 kcal/mol)

{"radical": "N#Cc1ccncc1[NH]", "anion": "N#Cc1ccncc1[NH-]", "electron_affinity_kcal_per_mol": 62.2}
~~~

October 6; Interfet (International Force for East Timor) troops have begun to move outside the East Timor capital of Dili. Australian troops moved 85 kilometers southwest of Dili and occupied the town of Maliana. No militia had been seen in this area for about two weeks. The area normally has a population of 15,000, but the militia had burned down nearly every building and only a few hundred people were seen as the Australian troops rolled into town. Interfet patrols have gone out to most areas of East Timor, but most have been via helicopter. Interfet currently has 4,600 troops on the island, of which 3,500 are Australian. The UN has proposed running a temporary government for 2-3 years, using 9,000 troops and 1,500 police contributed by UN members. Australia wants to scale back its contribution in the next 2-3 months. The Falintil pro-independence guerillas have asked to be converted into a security force for East Timor, and disarming them has been delayed while this is considered.

October 5; East Timorese are complaining that the peacekeeping forces are too timid in dealing with the anti-independence militias. The small number of pro-independence guerillas, who have come down from their mountain hideouts, volunteered to go after the militias, but their offer was refused. All this points out that peacekeeping missions go in with the understanding that casualties are to be kept to a minimum. This is not warfare, but trying to prevent warfare. Meanwhile, the US amphibious ship Belleau Wood is on it's way to East Timor, with a battalion of marines on board. It is to arrive on October 8.

October 5; Continued religious violence in the Maluku islands have left three dead and thirty injured. In the last three days, nearly twenty have died in the violence. Speaking f violence, thousands of students and others demonstrated in the Jakarta and other cities to protest the continued presence of  officials (especially the military ones) from the Suharto government. The newly elected does not take over until November. 

October 4; Religious violence continues in the Maluku islands, with one dead and one wounded. 

October 3; Indonesia agreed to let East Timorese refugees to return from West Timor and other parts of Indonesia. There's no guarantee this will happen, as the Indonesian army has been preventing refugees from returning. The anti-independence militias in Timor have vowed to resist the peacekeeping force in East Timor.

October 1; The Command of the Pro-Integration Struggle (PPI), has publicly announced that it would attempt to keep peacekeepers out of the  six western districts of East Timor. The idea is that this area would be set aside for East Timorese who do not want to be in an independent East Timor. This part of East Timor would remain part of Indonesia.